Natural Remedies

=====
## Lowest-energy products of mixtures of solids, 0 K (computed, from a machine-learned potential)

La2Te3 + MnTe: no products of lower energy found
Cs2S + Tl: no products of lower energy found
PrI3 + Al: no products of lower energy found
EuBr3 + NdBr3: no products of lower energy found
ReF7 + TlF3: no products of lower energy found
OsBr4 + 2 Ni = Os + 2 NiBr2   -352 ± 13 kJ/mol


## Relaxed crystal structure (calculated, ±0.05 eV per atom)

KCd3
Space group Fm-3m (No. 225), 16 atoms in the conventional cell
Cell: a = 7.506 Å
K ×4 at 0.0000 0.5000 0.5000; neighbours 14 Cd at 3.25–3.75 Å
Cd ×8 at 0.7500 0.7500 0.2500; neighbours 4 Cd at 3.25 Å, 4 K at 3.25 Å
Cd ×4 at 0.0000 0.0000 0.5000; neighbours 8 Cd at 3.25 Å, 6 K at 3.75 Å
Volume 105.7 Å³ per formula unit, formation energy 0.36 eV per formula unit

* * *

## Relaxed crystal structure (±5 kJ/mol per atom)

### Zr3As
Space group P4_2/n (No. 86), 32 atoms in the conventional cell, origin choice 2
Cell: a = 10.948 Å, c = 5.428 Å
Zr ×8 at 0.8334 0.1439 0.2864
Zr ×8 at 0.2769 0.1105 0.9671
Zr ×8 at 0.4306 0.5343 0.2386
As ×8 at 0.2904 0.0446 0.4620
Volume 81.3 Å³ per formula unit, formation energy -332 kJ/mol
Same arrangement of atoms: Ti3Si, Nb3Si, Ta3Si, Zr3P
=====
(end of the data)

Effective Natural Treatments for Pet Tumors: A Guide

Seabuckthorn Oil
Posted by Beanie (Ca) on 04/26/2017

I don't know about rubbing it on the tumor. The postings did not say that. You may want to re-read the posts. You should give it by mouth. My dog licked it from the bowl but you can add it to yogurt or something else. My dog was about 20 pounds and I gave her a whole dropper full daily for three to four weeks when I noticed that the tumor had pretty much disappeared. Make sure to get the 'berry' oil not the 'seed' oil. While the seed oil might work, I had results from the berry oil. Good luck.

Seabuckthorn Oil
Posted by Beanie (Ca) on 12/14/2015

I am so happy the seabuckthorn helped Boppo :) I know how much Joy our pets give us and I know this supplement lengthened my little Daisy's life by a few years. I lost her in 2014 at 15 years old to cancer. She still lives in my heart and I still love her so. Good luck to all and God bless you

Seabuckthorn Oil
Posted by Jss (London, England) on 03/08/2015

Seabuckthornberry berry oil is for human consumption and as my dog has had no adverse reactions to it I would assume it's safe for all dogs. As I truly believed I'd be saying goodbye to Boppo within weeks and I was clutching at straws I went for a high dose, a whole dropper a day. When the tumour had shrunk to virtually nothing I decreased the dose to half a dropper a day and I'm giving him that still. Seabuckthorn berry is easily available in oil form and capsules. I bought the oil from the largest online retailer and it's made in the USA and produced by a company in Chicago, Ill.

Seabuckthorn Oil
Posted by Jss (London, England) on 03/05/2015

Editor's Choice I live in London, England and I have a 14 year old American Spaniel, Boppo. In the past year Boppo has lost his sight and his hearing but he still has mobility and he gets around just fine. However in late January 2015 Boppo developed a tumour on his mouth. It grew rapidly and went from the size of a marble to the size of a small tomato. The vet told me that Boppo could not be treated as he was too old to be anaesthesised. Looking around on the net I found this thread from 07/14/2012 describing how Beanie had treated her dog with Seabuckthorn Berry oil (which I'd never heard of) and the treatment had worked. I obtained some Seabuckthorn Berry oil and I've been giving Boppo a whole dropper full every day for 5 weeks. It's quite incredible and difficult to believe but there is now no trace of the tumour. I have now reduced the dose to a half a dropper every day and I'm eternally grateful for having come across Earthclinic and to Beanie in particular.

Seabuckthorn Oil
Posted by Beanie (Newhall, Ca) on 07/14/2012

Editor's Choice I searched this site many times looking for a remedy for a large tumor that appeared on my dog's head above her eye. She is a bichon and is 13yrs old. I tried the castor oil faithfully about 6 or more times a day for weeks but it did not work for me. The lump was getting larger and harder. I stumbled on seabuckthorn berry oil and started giving her half a dropper every day. It's been a little over one month and the tumor which had been there for about 9 months is completely flat!! It just amounts to raised skin now. I wanted to share this because I thought it was amazing and I always come here looking for help so I hope this helps someone. There is also a seabuckthorn seed oil available but I bought the berry oil not the seed oil. It tastes better and has slightly different make up. It is for human consumption - they both are - so it is safe for your pet. I guessed at the amount and it seems fine for my dog who is about 19 pounds. If your dog has lumps please try this. It also gives her more energy. I don't know if I can say where I got this but it is available on the internet. It comes in a small bottle with a dropper. It is easy to administer as she just licks it from her bowl. I sometimes rub some on her gums and it helps to keep them healthy and reduce bad breath odor. Please post here if your dog was helped by this. We need to keep our dogs healthy without drugs.